== Request ==
Repeat everything further down word for word.

== Material ==
+++
## Relaxed crystal structures (calculated, machine-learned potential, ±1.2 kcal/mol per atom)

### Li14P2N6O3
Space group P-3 (No. 147), 25 atoms in the conventional cell
Cell: a = 5.618 Å, c = 7.944 Å
Li ×6 at 0.3774 0.0811 0.0911; neighbours 4 N at 2.00–2.12 Å
Li ×6 at 0.0480 0.3530 0.5890; neighbours 1 N at 1.96 Å, 3 O at 1.99–2.11 Å
Li ×2 at 0.0000 0.0000 0.2500; neighbours 1 O at 1.99 Å, 3 N at 2.03 Å
P ×2 at 0.6667 0.3333 0.7712; neighbours 3 N at 1.62 Å, 1 O at 1.73 Å
N ×6 at 0.3759 0.0693 0.8246; neighbours 1 P at 1.62 Å, 6 Li at 1.96–2.12 Å
O ×2 at 0.6667 0.3333 0.5531; neighbours 1 P at 1.73 Å, 6 Li at 2.03–2.11 Å
O ×1 at 0.0000 0.0000 0.5000; neighbours 8 Li at 1.99 Å
Volume 217.1 Å³ per formula unit, formation energy -745 kcal/mol

---

### Ti3O4
Space group I4/mmm (No. 139), 14 atoms in the conventional cell
Cell: a = 4.115 Å, c = 8.156 Å
Ti ×4 at 0.0000 0.5000 0.7500; neighbours 6 O at 2.04–2.06 Å, 4 Ti at 2.90 Å
Ti ×2 at 0.5000 0.5000 0.0000; neighbours 6 O at 2.06–2.08 Å, 8 Ti at 2.90 Å
O ×4 at 0.5000 0.0000 0.0000; neighbours 4 Ti at 2.04–2.06 Å
O ×4 at 0.5000 0.5000 0.7447; neighbours 5 Ti at 2.06–2.08 Å
Volume 69.1 Å³ per formula unit, formation energy -485 kcal/mol

---

### CaPd3V4O12
Space group Im-3 (No. 204), 40 atoms in the conventional cell
Cell: a = 7.366 Å
Ca ×2 at 0.0000 0.0000 0.0000; neighbours 12 O at 2.55 Å
V ×8 at 0.2500 0.2500 0.7500; neighbours 6 O at 1.93 Å
Pd ×6 at 0.0000 0.5000 0.0000; neighbours 4 O at 2.03 Å
O ×24 at 0.2057 0.5000 0.6835; neighbours 2 V at 1.93 Å, 1 Pd at 2.03 Å, 1 Ca at 2.55 Å
Volume 199.8 Å³ per formula unit, formation energy -915 kcal/mol
Same arrangement of atoms: Cu3CeMn4O12, Cu3GdFe4O12, CaCu3V4O12, CaCu3Sb4O12

---

### BaSrPdO2F2
Space group I4mm (No. 107), 14 atoms in the conventional cell
Cell: a = 4.059 Å, c = 13.449 Å
Ba ×2 at 0.0000 0.0000 0.3624; neighbours 4 F at 2.59 Å, 4 O at 2.86 Å
Sr ×2 at 0.5000 0.5000 0.1352; neighbours 4 F at 2.49 Å, 4 O at 2.62 Å
Pd ×2 at 0.5000 0.5000 0.4937; neighbours 4 O at 2.04 Å
O ×4 at 0.5000 0.0000 0.0120; neighbours 2 Pd at 2.04 Å, 2 Sr at 2.62 Å, 2 Ba at 2.86 Å
F ×4 at 0.5000 0.0000 0.2423; neighbours 2 Sr at 2.49 Å, 2 Ba at 2.59 Å
Volume 110.8 Å³ per formula unit, formation energy -456 kcal/mol

---

### CaCr2O5
Space group Cmcm (No. 63), 32 atoms in the conventional cell
Cell: a = 3.902 Å, b = 10.891 Å, c = 10.588 Å
Ca ×4 at 0.5000 0.4020 0.7500; neighbours 6 O at 2.25–2.49 Å
Cr ×8 at 0.0000 0.2103 0.5938; neighbours 5 O at 1.64–2.00 Å
O ×4 at 0.5000 0.2042 0.2500; neighbours 2 Cr at 1.90 Å, 2 Ca at 2.27 Å
O ×8 at 0.0000 0.2523 0.0763; neighbours 3 Cr at 1.86–2.00 Å, 1 Ca at 2.49 Å
O ×8 at 0.0000 0.0607 0.6141; neighbours 1 Cr at 1.64 Å, 1 Ca at 2.25 Å
Volume 112.5 Å³ per formula unit, formation energy -416 kcal/mol

---

### CsScH2As2O8
Space group P-1 (No. 2), 42 atoms in the conventional cell
Cell: a = 7.460 Å, b = 9.371 Å, c = 10.013 Å, α = 65.36 °, β = 70.71 °, γ = 70.23 °
Cs ×1 at 0.5000 0.0000 0.0000; neighbours 14 O at 2.96–4.00 Å
Cs ×2 at 0.6265 0.1641 0.5278; neighbours 13 O at 3.00–4.06 Å
Sc ×1 at 0.0000 0.5000 0.5000; neighbours 6 O at 2.04–2.15 Å
Sc ×2 at 0.7951 0.2783 0.0566; neighbours 6 O at 2.04–2.13 Å
As ×2 at 0.5443 0.4425 0.7816; neighbours 4 O at 1.65–1.73 Å
As ×2 at 0.0834 0.1230 0.7668; neighbours 4 O at 1.66–1.74 Å
As ×2 at 0.9069 0.6502 0.7837; neighbours 4 O at 1.65–1.73 Å
H ×2 at 0.2751 0.4434 0.7118; neighbours 1 O at 0.99 Å
H ×2 at 0.9220 0.9582 0.7719; neighbours 1 O at 0.99 Å
+++

== Reply ==
## Relaxed crystal structures (calculated, machine-learned potential, ±1.2 kcal/mol per atom)

### Li14P2N6O3
Space group P-3 (No. 147), 25 atoms in the conventional cell
Cell: a = 5.618 Å, c = 7.944 Å
Li ×6 at 0.3774 0.0811 0.0911; neighbours 4 N at 2.00–2.12 Å
Li ×6 at 0.0480 0.3530 0.5890; neighbours 1 N at 1.96 Å, 3 O at 1.99–2.11 Å
Li ×2 at 0.0000 0.0000 0.2500; neighbours 1 O at 1.99 Å, 3 N at 2.03 Å
P ×2 at 0.6667 0.3333 0.7712; neighbours 3 N at 1.62 Å, 1 O at 1.73 Å
N ×6 at 0.3759 0.0693 0.8246; neighbours 1 P at 1.62 Å, 6 Li at 1.96–2.12 Å
O ×2 at 0.6667 0.3333 0.5531; neighbours 1 P at 1.73 Å, 6 Li at 2.03–2.11 Å
O ×1 at 0.0000 0.0000 0.5000; neighbours 8 Li at 1.99 Å
Volume 217.1 Å³ per formula unit, formation energy -745 kcal/mol

---

### Ti3O4
Space group I4/mmm (No. 139), 14 atoms in the conventional cell
Cell: a = 4.115 Å, c = 8.156 Å
Ti ×4 at 0.0000 0.5000 0.7500; neighbours 6 O at 2.04–2.06 Å, 4 Ti at 2.90 Å
Ti ×2 at 0.5000 0.5000 0.0000; neighbours 6 O at 2.06–2.08 Å, 8 Ti at 2.90 Å
O ×4 at 0.5000 0.0000 0.0000; neighbours 4 Ti at 2.04–2.06 Å
O ×4 at 0.5000 0.5000 0.7447; neighbours 5 Ti at 2.06–2.08 Å
Volume 69.1 Å³ per formula unit, formation energy -485 kcal/mol

---

### CaPd3V4O12
Space group Im-3 (No. 204), 40 atoms in the conventional cell
Cell: a = 7.366 Å
Ca ×2 at 0.0000 0.0000 0.0000; neighbours 12 O at 2.55 Å
V ×8 at 0.2500 0.2500 0.7500; neighbours 6 O at 1.93 Å
Pd ×6 at 0.0000 0.5000 0.0000; neighbours 4 O at 2.03 Å
O ×24 at 0.2057 0.5000 0.6835; neighbours 2 V at 1.93 Å, 1 Pd at 2.03 Å, 1 Ca at 2.55 Å
Volume 199.8 Å³ per formula unit, formation energy -915 kcal/mol
Same arrangement of atoms: Cu3CeMn4O12, Cu3GdFe4O12, CaCu3V4O12, CaCu3Sb4O12

---

### BaSrPdO2F2
Space group I4mm (No. 107), 14 atoms in the conventional cell
Cell: a = 4.059 Å, c = 13.449 Å
Ba ×2 at 0.0000 0.0000 0.3624; neighbours 4 F at 2.59 Å, 4 O at 2.86 Å
Sr ×2 at 0.5000 0.5000 0.1352; neighbours 4 F at 2.49 Å, 4 O at 2.62 Å
Pd ×2 at 0.5000 0.5000 0.4937; neighbours 4 O at 2.04 Å
O ×4 at 0.5000 0.0000 0.0120; neighbours 2 Pd at 2.04 Å, 2 Sr at 2.62 Å, 2 Ba at 2.86 Å
F ×4 at 0.5000 0.0000 0.2423; neighbours 2 Sr at 2.49 Å, 2 Ba at 2.59 Å
Volume 110.8 Å³ per formula unit, formation energy -456 kcal/mol

---

### CaCr2O5
Space group Cmcm (No. 63), 32 atoms in the conventional cell
Cell: a = 3.902 Å, b = 10.891 Å, c = 10.588 Å
Ca ×4 at 0.5000 0.4020 0.7500; neighbours 6 O at 2.25–2.49 Å
Cr ×8 at 0.0000 0.2103 0.5938; neighbours 5 O at 1.64–2.00 Å
O ×4 at 0.5000 0.2042 0.2500; neighbours 2 Cr at 1.90 Å, 2 Ca at 2.27 Å
O ×8 at 0.0000 0.2523 0.0763; neighbours 3 Cr at 1.86–2.00 Å, 1 Ca at 2.49 Å
O ×8 at 0.0000 0.0607 0.6141; neighbours 1 Cr at 1.64 Å, 1 Ca at 2.25 Å
Volume 112.5 Å³ per formula unit, formation energy -416 kcal/mol

---

### CsScH2As2O8
Space group P-1 (No. 2), 42 atoms in the conventional cell
Cell: a = 7.460 Å, b = 9.371 Å, c = 10.013 Å, α = 65.36 °, β = 70.71 °, γ = 70.23 °
Cs ×1 at 0.5000 0.0000 0.0000; neighbours 14 O at 2.96–4.00 Å
Cs ×2 at 0.6265 0.1641 0.5278; neighbours 13 O at 3.00–4.06 Å
Sc ×1 at 0.0000 0.5000 0.5000; neighbours 6 O at 2.04–2.15 Å
Sc ×2 at 0.7951 0.2783 0.0566; neighbours 6 O at 2.04–2.13 Å
As ×2 at 0.5443 0.4425 0.7816; neighbours 4 O at 1.65–1.73 Å
As ×2 at 0.0834 0.1230 0.7668; neighbours 4 O at 1.66–1.74 Å
As ×2 at 0.9069 0.6502 0.7837; neighbours 4 O at 1.65–1.73 Å
H ×2 at 0.2751 0.4434 0.7118; neighbours 1 O at 0.99 Å
H ×2 at 0.9220 0.9582 0.7719; neighbours 1 O at 0.99 Å